People’s Food Co-op Manages the Farmers Market in Kalamazoo

Last year, People’s Food Cooperative (PFC) in Kalamazoo, Mich., became the operator of our city’s 100-year-old Kalamazoo Farmers’ Market. The city-owned market facilities had been managed by a city staff person until her retirement caused the city to consider outside management. At the city’s invitation, People’s submitted a proposal to lead the market for three years, and the co-op was awarded the contract in January 2013.
Chris Dilley, PFC’s general manager, led the co-op through a thoughtful and thorough evaluation of this partnership—a process with value for any food co-op considering partnering with a local farmers market. The news that the farmers market could have new management created quite a buzz within our local food community. What an opportunity, a challenge, and an honor! Was it the right move for our co-op? To answer that question, our board, staff, management, and owners needed to take an honest look at PFC—at our operations, our vision for the future, and our capacity for the project.
Community support
The Ends statement for PFC is a powerful tool for making decisions at any level within the co-op, and the Kalamazoo Farmers’ Market (KFM) opportunity was no different. Our first task was to ask, “Does this project advance our Ends?” That is, would assuming operations of the farmers market help the co-op create access to food that is healthy for people, land, and the economy?
Having navigated a complicated store relocation and expansion project in 2011, our board and management knew that this question must be answered by a range of PFC stakeholders who had a variety of identities within the community. We returned to several tactics that had made our expansion project the success that it was: we opened the question to our community and worked hard to listen carefully.
We invited owners to attend our board of directors meetings to give feedback, and we hosted a community meeting that was publicized widely via our social media platforms, weekly email newsletters, print materials, and in-store announcements. During a quarterly all-staff meeting, we set aside time to explain the opportunity and created an open forum to discuss and hear concerns or encouragement. At the same time, Dilley had been visiting the Market every week, talking to as many current market vendors as possible about the idea.
The feedback from our board, staff, owners, shoppers, and the market vendors, although not without questions and concerns, assured us that the project had broad support. Each of the meetings and conversations also served as a vitally important chance to create alignment around the project. With confidence in the community’s support, the board directed Dilley to move forward.
Dilley’s next step was to lead his management team in exploring the question of capacity. Could we really take on a farmers market with over 70 vendors? We were still reeling from more than a year of breakneck growth after our expansion, and we were tired. Was it the right time to take this on? As a board member who also works on staff at PFC, I can say that the concern about capacity was high.
On the positive side, PFC is a highly energetic organization. Since 2009, PFC has also operated its own 100-Mile Market, a smaller farmers market selling only goods grown or produced within 100 miles. Many of the vendors that sell at KFM also participated in our 100-Mile Market. We’d also had a presence at KFM, first as a vendor, later by providing EBT (food assistance) benefits access within the market.
With our store expansion project two years behind us, our co-op team felt that we were ready to expand our operations to encompass this larger farmers market. We felt we’d be able to draw a strong pool of candidates for the market manager position we envisioned creating to lead the market. When the decision was shared with the rest of the community, it felt right.
The right fit?
Believing that operating the market would support our Ends and that we had the capacity to take it on answered only half of the question. We still needed to know if People’s was the best organization to lead the market. If some other group were a better fit, our Ends (to create access to healthy food) required us to help find and support that other organization.
We called together existing KFM vendors and other organizations and businesses to discuss the opportunity that the market created. In the end, most others either deferred or declined, and the discussions left us believing we were the right ones for the job.
Vendors and shoppers had come to know our market management style through their positive experiences at our 100-Mile Market. We’d had a chance to develop strong, trusting relationships with vendors across the community, reassuring both People’s and the vendors. And the 100-Mile Market had given Chris Broadbent, now our Kalamazoo Farmers’ Market manager, a chance to develop his skills in a smaller market. There’s also a broader lessons in this. Leveraging the strength that comes from broad community investment is a strong competitive advantage and can help embolden co-ops, who are typically more risk-averse than corporate grocery retail businesses.
Mutual benefit
Why would a food co-op engage with a farmers market, either as an operator, a vendor, or a provider of food assistance? At the core, it’s all about outreach. It raises the public profile of a co-op to join a project that aligns well with the co-op’s mission to provide and extend the availability of good food. It builds essential relationships, connecting market shoppers to the co-op while also driving traffic to the farmers market from within your member-ownership.
For People’s, partnering with farmers markets addresses gaps in the food system. When we brought in benefits access to the KFM as well as other area markets, it was because we saw a lack of access to good food for lower-income market-goers. When the opportunity to manage the market came up, we again saw that there was a potential for the market to grow in ways that could reach even more of our community, especially those typically marginalized and with reduced access to food. With People’s reputation for quality, and KFM’s food producers and established set of market-goers, it has been a win-win for both organizations.
New opportunities, new challenges
In our first year, PFC has been deliberate in making changes to the market. We had heard from vendors that their main concern with new management was that too many changes, too quickly, could disrupt the market and impact sales. Again, we saw that vendors needed time to build trust in People’s, to understand that our intentions were to improve the market responsibly and sustainably.
The most visible change we implemented was to increase transparency by way of asking each vendor to self-identify as a grower. In our feedback from market shoppers, we heard that people wanted to know this information about each vendor, but that the information wasn’t always easily available.
While not without some conflict, the implementation of signage for each vendor —“Grower,” “Producer,” “Retailer,” or “Artisan,” in both English and Spanish—has been overwhelmingly positive. Some vendors feared a weaker market season due to being given a Retailer label, the assumption being that shoppers would avoid the stands of resellers in their search for foods. In fact, the opposite has been true. The 2013 season showed an increase in sales across the board, with many vendors saying that it had been their best year ever. The trust built through honesty about vendors’ business practices has been rewarded by consumers through increased sales—to the tune of an estimated $2.5 million, up from $1.1 million four years earlier.
Our other focus in improving the market has been in placemaking. This year saw the addition of food trucks and live music, with an intentional effort to create a social atmosphere. The farmers market is now a destination, a place where folks come to spend their Saturdays. As a result, more people visit, more people spend time connecting with vendors in a meaningful way, and of course more money finds its way directly to area food businesses. In 2012, 75 vendors participated in the market at least once during the season, while in 2013 that number increased by over 85 percent to 140 vendors! Such strong growth at KFM has been good for our local and regional food system and the food businesses that sustain it. For People’s, that success has translated into a parallel increase in store sales of 18.7 percent during 2013, in part attributable to our new relationship with KFM.
We’ve received great press and been given credit for a job well done—and from our perspective, if People’s can contribute to a stronger, more diverse and resilient food system, that’s just one more step toward achieving our Ends.

How many lines further on contain "C12-C13-C14-N15"?

=====
**Calculated isomers of C3H5ClO (isolated molecules, 298.15 K, from a machine-learned potential, ±1 kJ/mol)**

isomer: ΔH relative to the lowest isomer listed (kJ/mol)
C/C(O)=C/Cl: 0.0
OC/C=C/Cl: 48.8

-----

Relaxed molecules, calculated positions (Å). Atoms in the order of the SMILES, hydrogens last

# Cc1ccc([C@H](Br)CCl)cc1

Aromatic bonds: C2:C3, C2:C11, C3:C4, C4:C5, C5:C10, C10:C11

Angles: C1–C2–C3 121°, C1–C2–C11 121°, C3–C2–C11 118°, C2–C3–C4 121°, C3–C4–C5 120°, C4–C5–C6 120°, C4–C5–C10 119°, C6–C5–C10 121°, C5–C6–Br7 111°, C5–C6–C8 115°, Br7–C6–C8 106°, C6–C8–Cl9 109°, C5–C10–C11 120°, C2–C11–C10 121°

C6 [C@H]: H17, Br7, C8 anticlockwise seen from C5

atom x y z
C1 -2.63 -0.77 -2.12
C2 -1.43 -0.50 -1.26
C3 -0.22 -0.09 -1.81
C4 0.90 0.14 -1.01
C5 0.83 -0.04 0.36
C6 2.02 0.25 1.21
Br7 2.63 -1.38 2.14
C8 1.80 1.29 2.29
Cl9 1.46 2.87 1.53
C10 -0.38 -0.45 0.93
C11 -1.49 -0.68 0.13
H12 -3.55 -0.48 -1.62
H13 -2.70 -1.84 -2.35
H14 -2.56 -0.23 -3.06
H15 -0.15 0.06 -2.88
H16 1.82 0.47 -1.46
H17 2.87 0.53 0.59
H18 2.69 1.41 2.90
H19 0.96 1.03 2.92
H20 -0.45 -0.62 2.00
H21 -2.42 -0.99 0.58

# C=C[C@H](O/C=C/C=O)[Si](C)(C)C

Double bonds: C1=C2, C5=C6, C7=O8

Angles: C1–C2–C3 126°, C2–C3–O4 113°, C2–C3–Si9 112°, O4–C3–Si9 105°, C3–O4–C5 117°, O4–C5–C6 129°, C5–C6–C7 118°, C6–C7–O8 124°, C3–Si9–C10 107°, C3–Si9–C11 108°, C3–Si9–C12 108°, C10–Si9–C11 111°, C10–Si9–C12 111°, C11–Si9–C12 112°

C3 [C@H]: H16, O4, Si9 anticlockwise seen from C2
C5=C6 E: O4 and C7 on opposite sides

atom x y z
C1 1.04 1.94 1.37
C2 0.27 1.64 0.32
C3 -0.25 0.28 -0.02
O4 -0.10 -0.66 1.06
C5 -0.98 -0.59 2.06
C6 -1.98 0.29 2.25
C7 -2.82 0.12 3.43
O8 -3.75 0.85 3.72
Si9 0.69 -0.50 -1.50
C10 -0.16 -2.11 -1.90
C11 2.45 -0.78 -0.97
C12 0.58 0.69 -2.93
H13 1.31 1.18 2.09
H14 1.39 2.94 1.53
H15 0.01 2.41 -0.39
H16 -1.31 0.35 -0.28
H17 -0.81 -1.39 2.78
H18 -2.18 1.12 1.59
H19 -2.56 -0.74 4.07
H20 -0.14 -2.78 -1.04
H21 0.35 -2.61 -2.73
H22 -1.19 -1.95 -2.20
H23 2.93 0.16 -0.71
H24 3.03 -1.23 -1.78
H25 2.50 -1.44 -0.11
H26 1.04 0.26 -3.82
H27 1.10 1.63 -2.71
H28 -0.46 0.93 -3.18

# O=CC/N=C\C(=O)O

Double bonds: O1=C2, N4=C5, C6=O7

Angles: O1–C2–C3 125°, C2–C3–N4 113°, C3–N4–C5 121°, N4–C5–C6 126°, C5–C6–O7 127°, C5–C6–O8 110°, O7–C6–O8 123°

N4=C5 Z: C3 and C6 on the same side

atom x y z
O1 -0.08 -1.90 -0.37
C2 1.01 -1.52 -0.04
C3 1.51 -0.10 -0.20
N4 0.71 0.69 -1.10
C5 -0.50 0.97 -0.82
C6 -1.21 0.67 0.47
O7 -0.70 0.42 1.53
O8 -2.54 0.75 0.29
H9 1.74 -2.20 0.43
H10 1.55 0.32 0.81
H11 2.53 -0.15 -0.59
H12 -1.08 1.51 -1.55
H13 -2.95 0.54 1.14

-----

Conformers, computed (gas phase, atoms numbered as in the SMILES, hydrogens last, from a machine-learned potential, ±0.1 kcal/mol):

**NCN[C@H]1Cc2cncnc2C[C@@H]1[C@@H](N)Sc1nnccc1NN**

conformer,shape,energy above the lowest (kcal/mol)
1,H25-N1-C2-N3 68°; N1-C2-N3-C4 169°; C2-N3-C4-C5 72°; C12-C13-C14-N15 -59°; C13-C14-N15-H39 -167°,0.00
2,H25-N1-C2-N3 -67°; N1-C2-N3-C4 -177°; C2-N3-C4-C5 85°; C12-C13-C14-N15 -59°; C13-C14-N15-H39 75°,0.08
3,H25-N1-C2-N3 -66°; N1-C2-N3-C4 170°; C2-N3-C4-C5 58°; C12-C13-C14-N15 -74°; C13-C14-N15-H39 71°; hydrogen bond N15-H···N18 2.10 Å,1.81
4,H25-N1-C2-N3 -50°; N1-C2-N3-C4 -176°; C2-N3-C4-C5 -67°; C12-C13-C14-N15 -70°; C13-C14-N15-H39 -167°; hydrogen bond N15-H···N18 2.14 Å,2.45
5,H25-N1-C2-N3 54°; N1-C2-N3-C4 168°; C2-N3-C4-C5 56°; C12-C13-C14-N15 156°; C13-C14-N15-H39 36°; hydrogen bond N15-H···N3 2.25 Å; hydrogen bond N23-H···N15 1.98 Å,3.81

**NCNC[C@H]1C[C@H](N)N(C(F)(F)F)[C@@H]1N**
=====

5